By clicking on it, they establish a connection to the servers of the service YouTube and the video is played. Data protection information on this in our privacy policy.
L’éveil artistique et culturel en France et en Allemagne [français]
juin 2021
By clicking on it, they establish a connection to the servers of the service YouTube and the video is played. Data protection information on this in our privacy policy.
Europas Umgang mit Sammlungsgut aus kolonialen Kontexten
juin 2021
By clicking on it, they establish a connection to the servers of the service YouTube and the video is played. Data protection information on this in our privacy policy.
Europe’s Evolving Approach to Collection Items from Colonial Contexts
juin 2021
By clicking on it, they establish a connection to the servers of the service YouTube and the video is played. Data protection information on this in our privacy policy.
L’Europe face à la question des biens de collections issus de contextes coloniaux
juin 2021
By clicking on it, they establish a connection to the servers of the service YouTube and the video is played. Data protection information on this in our privacy policy.
By clicking on it, they establish a connection to the servers of the service YouTube and the video is played. Data protection information on this in our privacy policy.
Discussion : Recherche de provenance, restitution, circulation ?
[a data listing, not part of this piece]
~~~
LaCl3O12 polymorphs (computed, ±2 kcal/mol)

a) R3c, 257.6 Å³ per formula unit, energy above the lowest 10.3 kcal/mol; a = 8.336 Å, c = 25.678 Å
   La (0.000, 0.000, 0.060): 9 O at 2.47–2.57 Å, 6 Cl at 3.17–3.80 Å
   Cl (0.309, 0.322, 0.167): 4 O at 1.40–1.46 Å, 2 La at 3.17–3.80 Å
   O (0.765, 0.581, 0.322): 1 Cl at 1.46 Å, 1 La at 2.57 Å
   O (0.173, 0.245, 0.125): 1 Cl at 1.45 Å, 1 La at 2.47 Å
   O (0.820, 0.595, 0.172): 1 Cl at 1.40 Å
   O (0.212, 0.319, 0.214): 1 Cl at 1.46 Å, 1 La at 2.57 Å

b) P6_3/m, 221.3 Å³ per formula unit, energy above the lowest 0.0 kcal/mol; a = 9.285 Å, c = 5.926 Å
   La (0.667, 0.333, 0.250): 9 O at 2.51–2.54 Å, 9 Cl at 3.76–3.85 Å
   Cl (0.711, 0.617, 0.750): 4 O at 1.40–1.45 Å, 3 La at 3.76–3.85 Å
   O (0.805, 0.791, 0.750): 1 Cl at 1.40 Å
   O (0.466, 0.444, 0.250): 1 Cl at 1.45 Å, 1 La at 2.54 Å
   O (0.749, 0.549, 0.553): 1 Cl at 1.45 Å, 1 La at 2.51 Å

* * *

## Crystal structure (calculated, ±0.03 eV/atom)

### Ba2As2O7
Space group P-1 (No. 2), 44 atoms in the conventional cell
Cell: a = 7.354 Å, b = 7.372 Å, c = 13.304 Å, α = 86.49 °, β = 82.76 °, γ = 89.77 °
Ba ×2 at 0.8754 0.3499 0.6388
Ba ×2 at 0.2625 0.7634 0.6539
Ba ×2 at 0.7134 0.6711 0.1401
Ba ×2 at 0.6660 0.9140 0.8431
As ×2 at 0.5991 0.7680 0.3962
As ×2 at 0.7979 0.8169 0.5894
As ×2 at 0.8009 0.4279 0.8919
As ×2 at 0.1930 0.8408 0.9145
O ×2 at 0.9778 0.4918 0.8063
O ×2 at 0.8702 0.9920 0.6461
O ×2 at 0.7445 0.6075 0.3539
O ×2 at 0.7136 0.9017 0.4768
O ×2 at 0.6805 0.0006 0.0418
O ×2 at 0.6959 0.5968 0.9508
O ×2 at 0.3343 0.7013 0.8474
O ×2 at 0.6360 0.6972 0.6631
O ×2 at 0.4053 0.6980 0.4630
O ×2 at 0.5754 0.9181 0.2993
O ×2 at 0.9750 0.6833 0.5520
O ×2 at 0.0324 0.9284 0.8501
O ×2 at 0.9153 0.2932 0.9798
O ×2 at 0.6637 0.2913 0.8389
Volume 178.5 Å³ per formula unit, formation energy -2.419 eV/atom
~~~
juin 2021
By clicking on it, they establish a connection to the servers of the service YouTube and the video is played. Data protection information on this in our privacy policy.
By clicking on it, they establish a connection to the servers of the service YouTube and the video is played. Data protection information on this in our privacy policy.
The European Green Deal: A Paradigm Shift for Our Economic Model?
juin 2021
-- a table of results --
____________
Crystal structures of Pb7Cl2O8 (computed, ±3 kcal/mol)

A) P2_1, 354.6 Å³ per formula unit, energy above the lowest 0.0 kcal/mol
   Pb: 4 to 5 O at 2.04–2.76 Å, 0 to 3 Cl at 2.47–3.51 Å
   Cl: 4 to 6 Pb at 2.47–3.51 Å
   O: 3 to 4 Pb at 2.04–2.76 Å
B) P2_1, 356.0 Å³ per formula unit, energy above the lowest 1.1 kcal/mol
   Pb: 4 to 5 O at 2.04–2.73 Å, 0 to 3 Cl at 2.47–3.53 Å
   Cl: 4 to 6 Pb at 2.47–3.53 Å
   O: 3 to 4 Pb at 2.04–2.73 Å


Crystal structures of Pb7NdF17 (±16 kJ/mol)

A) Cm, 401.0 Å³ per formula unit, relative energy 0.0 kJ/mol; a = 7.129 Å, b = 4.114 Å, c = 27.451 Å, β = 95.0 °
   Nd: 11 F at 2.37–2.68 Å
   Pb: 7 to 8 F at 2.34–2.66 Å
   F: 0 to 4 Pb at 2.34–2.66 Å, 0 to 3 Nd at 2.37–2.68 Å

B) R3m, 401.0 Å³ per formula unit, relative energy 0.0 kJ/mol; a = 4.115 Å, c = 82.067 Å
   Nd: 11 F at 2.38–2.67 Å
   Pb: 7 to 8 F at 2.34–2.66 Å
   F: 0 to 4 Pb at 2.34–2.66 Å, 0 to 3 Nd at 2.38–2.67 Å


Crystal structures of Pb8Re8O27 (±7 meV/atom)

1) P-4m2, 563.7 Å³ per formula unit, relative energy 0 meV/atom; a = 7.335 Å, c = 10.478 Å
   Re: 6 O at 1.89–2.02 Å
   Pb: 7 to 8 O at 2.13–2.92 Å
   O: 0 to 2 Re at 1.89–2.02 Å, 2 to 4 Pb at 2.13–2.92 Å
2) P1, 566.3 Å³ per formula unit, relative energy 22 meV/atom; a = 7.352 Å, b = 7.359 Å, c = 48.424 Å, α = 85.8 °, β = 85.7 °, γ = 60.2 °
   Re: 6 O at 1.88–2.05 Å
   Pb: 7 to 8 O at 2.03–3.04 Å
   O: 0 to 2 Re at 1.88–2.05 Å, 2 to 4 Pb at 2.03–3.04 Å
____________
By clicking on it, they establish a connection to the servers of the service YouTube and the video is played. Data protection information on this in our privacy policy.
Kernkompetenz Nachbarschaft
mai 2021
By clicking on it, they establish a connection to the servers of the service YouTube and the video is played. Data protection information on this in our privacy policy.
Le voisinage : une compétence-clé
mai 2021
By clicking on it, they establish a connection to the servers of the service YouTube and the video is played. Data protection information on this in our privacy policy.
Kompetencja kluczowa: sąsiedztwo
mai 2021
By clicking on it, they establish a connection to the servers of the service YouTube and the video is played. Data protection information on this in our privacy policy.
Santé Culturelle & Éveil artistique et culturel – Vortrag von Sophie Marinopoulos und Aurélie Lesous